Given.
'''
Crystal structure (computed, ±0.05 eV/atom)

Li2ZnSn
Space group F-43m (No. 216), 16 atoms in the conventional cell
Cell: a = 6.441 Å
Li ×4 at 0.2500 0.7500 0.7500; neighbours 4 Sn at 2.79 Å, 4 Li at 2.79 Å
Li ×4 at 0.5000 0.5000 0.5000; neighbours 4 Li at 2.79 Å, 4 Zn at 2.79 Å, 6 Sn at 3.22 Å
Zn ×4 at 0.7500 0.2500 0.2500; neighbours 4 Sn at 2.79 Å, 4 Li at 2.79 Å
Sn ×4 at 0.5000 0.0000 0.5000; neighbours 4 Zn at 2.79 Å, 10 Li at 2.79–3.22 Å
Volume 66.8 Å³ per formula unit, formation energy -0.358 eV/atom
'''

Exercise.
Copy the lines above exactly.

Solution.
Crystal structure (computed, ±0.05 eV/atom)

Li2ZnSn
Space group F-43m (No. 216), 16 atoms in the conventional cell
Cell: a = 6.441 Å
Li ×4 at 0.2500 0.7500 0.7500; neighbours 4 Sn at 2.79 Å, 4 Li at 2.79 Å
Li ×4 at 0.5000 0.5000 0.5000; neighbours 4 Li at 2.79 Å, 4 Zn at 2.79 Å, 6 Sn at 3.22 Å
Zn ×4 at 0.7500 0.2500 0.2500; neighbours 4 Sn at 2.79 Å, 4 Li at 2.79 Å
Sn ×4 at 0.5000 0.0000 0.5000; neighbours 4 Zn at 2.79 Å, 10 Li at 2.79–3.22 Å
Volume 66.8 Å³ per formula unit, formation energy -0.358 eV/atom